Tuesday, July 24, 2007

Pasted in at this point: a data listing
+++
Molecules relaxed and distorted, calculated positions (bohr). Atoms in the order of the SMILES, hydrogens last

**CC#C[C@@H]1C[C@H]1/C=C/CC(C)=O**

0.0125 hartree higher:
{"atoms": ["C", "C", "C", "C", "C", "C", "C", "C", "C", "C", "C", "O", "H", "H", "H", "H", "H", "H", "H", "H", "H", "H", "H", "H", "H", "H"],
 "positions": [[-5.512, -4.795, -8.112], [-3.995, -3.931, -5.976], [-2.727, -3.225, -4.214], [-1.246, -2.38, -2.099], [-1.824, -3.36, 0.523], [-2.442, -0.679, -0.113], [-0.936, 1.282, 1.003], [0.522, 1.361, 2.941], [2.079, 3.533, 3.846], [4.849, 2.875, 4.202], [6.62, 5.08, 4.538], [5.587, 0.71, 4.233], [-7.399, -3.977, -8.045], [-5.698, -6.842, -8.102], [-4.642, -4.24, -9.893], [0.725, -2.005, -2.482], [-3.37, -4.675, 0.688], [-0.224, -3.723, 1.735], [-4.415, -0.279, -0.47], [-1.065, 3.211, -0.162], [0.665, -0.371, 4.02], [1.923, 5.149, 2.575], [1.416, 4.195, 5.695], [8.465, 4.416, 5.137], [5.86, 6.423, 5.902], [6.801, 6.074, 2.74]]}

Relaxed:
{"atoms": ["C", "C", "C", "C", "C", "C", "C", "C", "C", "C", "C", "O", "H", "H", "H", "H", "H", "H", "H", "H", "H", "H", "H", "H", "H", "H"],
 "positions": [[-5.512, -4.795, -8.112], [-3.995, -3.931, -5.976], [-2.727, -3.225, -4.214], [-1.246, -2.38, -2.099], [-1.824, -3.36, 0.523], [-2.442, -0.679, -0.113], [-0.948, 1.458, 0.897], [0.522, 1.361, 2.941], [2.079, 3.533, 3.846], [4.849, 2.875, 4.202], [6.62, 5.08, 4.538], [5.587, 0.71, 4.233], [-7.399, -3.977, -8.045], [-5.698, -6.842, -8.102], [-4.642, -4.24, -9.893], [0.725, -2.005, -2.482], [-3.37, -4.675, 0.688], [-0.224, -3.723, 1.735], [-4.415, -0.279, -0.47], [-1.065, 3.211, -0.162], [0.665, -0.371, 4.02], [1.923, 5.149, 2.575], [1.416, 4.195, 5.695], [8.465, 4.416, 5.137], [5.86, 6.423, 5.902], [6.801, 6.074, 2.74]]}

**CC(=O)C(=N)C[Si](C)(C)C**

0.0436 hartree higher:
{"atoms": ["C", "C", "O", "C", "N", "C", "Si", "C", "C", "C", "H", "H", "H", "H", "H", "H", "H", "H", "H", "H", "H", "H", "H", "H", "H"],
 "positions": [[-0.407, -1.022, 6.474], [0.737, -1.251, 4.139], [1.451, -3.334, 3.206], [1.134, 1.02, 2.379], [0.736, 3.234, 3.146], [2.493, 0.522, -0.058], [0.042, 0.221, -2.533], [-1.468, 3.21, -3.293], [-2.384, -2.315, -1.615], [1.692, -1.112, -5.592], [-0.738, -2.842, 7.308], [0.531, 0.258, 7.776], [-2.406, -0.211, 6.319], [-0.097, 3.263, 4.89], [3.528, -1.123, 0.011], [3.58, 2.177, -0.605], [-2.331, 4.053, -1.577], [-3.071, 3.049, -4.669], [-0.165, 4.524, -3.973], [-3.855, -2.438, -2.897], [-3.452, -1.5, 0.067], [-1.569, -3.976, -1.105], [0.356, -1.381, -7.133], [2.489, -2.888, -5.278], [3.173, 0.133, -6.152]]}

Relaxed:
{"atoms": ["C", "C", "O", "C", "N", "C", "Si", "C", "C", "C", "H", "H", "H", "H", "H", "H", "H", "H", "H", "H", "H", "H", "H", "H", "H"],
 "positions": [[-0.55, -0.999, 6.549], [0.782, -1.332, 4.051], [1.429, -3.397, 3.306], [1.303, 0.996, 2.449], [0.71, 3.226, 3.173], [2.472, 0.543, -0.062], [0.002, 0.1, -2.617], [-1.496, 3.223, -3.249], [-2.437, -2.211, -1.536], [1.634, -1.112, -5.5], [-0.776, -2.844, 7.414], [0.54, 0.217, 7.803], [-2.398, -0.133, 6.278], [-0.12, 3.19, 4.907], [3.657, -1.138, -0.005], [3.608, 2.182, -0.579], [-2.271, 4.022, -1.516], [-3.021, 3.054, -4.625], [-0.118, 4.567, -3.988], [-3.811, -2.559, -3.033], [-3.476, -1.497, 0.099], [-1.586, -4.009, -1.006], [0.305, -1.328, -7.06], [2.499, -2.948, -5.143], [3.118, 0.182, -6.112]]}
+++

Soak up the Sun

Me and the family spent the last weekend in a Jeddah resort enjoying the 3 S's; Sun, Surf, and being Steamed alive by the summer humidity! And to give it all a nice conclusion we rented a fishing boat and went for a little cruise around the Ubhur creek. I took the opportunity to flex my (unfortunately) atrophied photography muscles and put my expensive digital SLR camera to some real use. The boat's captain kindly gave us an exciting experience by going at high speed. An Exhilarating experience, but bumpy which made my attempts at immortalizing the moment in digital form a bit hard. So I did that thing with the multiple captures that I always see the pros do (*snap* yes beautiful *snap* *snap* gorgeous *snap* keep that pose *snap* *snap* flick those waves babe *snap* *snap* aaaaand I'm spent...). While I was browsing my catch I came upon this little pic above which I don't remember actually framing. Possibly the best pic I took all day, and I didn't even know about it. Makes you appreciate all those small little moments that makes life so beautiful, and gives you a bitter-sweet punch in the gut to know that except for a few chance photographs or mementos those moments live solely in your memory.

Cherish those moments. Cherish the memories and hope they live there forever. After all, you might not always get lucky and have a camera nearby.

Sunday, July 22, 2007

Harry Potter and the Finally Finished Franchise

It's finally here!!

I was at Jarir yesterday, and sure enough the seventh (and final) installment in J. K. Rowling's super mega hit series was on offer. Seeing that the worldwide release was the day before, Jarir had outdone themselves. I had learned long ago to trust them to make the latest Harry Potter available as quickly as possible. Something I learned the hard way, much to my discomfort. They have also promised me a 20 riyal gift certificate (part of the promo) as soon as they become available. Well, they have my phone number.

I've been reading these books ever since the release of the fourth book "Harry Potter and the Goblet of Fire" and the huge crowds it generated made the news. Book 4 was a huge book, especially in children literature standards, and I thought "any book that kids want to read despite the intimidating size must be good". So I bought all four, and I was instantly hooked. I flew through the first two (admitedly much smaller) books on the first day. I was a fan. A Pothead!

As soon as book five was announced I pre-ordered it on Amazon.com, and I had it in my greedt little hands a couple of weeks after its actual release. I glowed with pride that I had the book before everybody else, even though Jarir supplied the books not long after. Sure the difference was a week or so, but that's what separates the fans from muggles.

Then book six was announced. Confident in the power of my web browser/credit card combo I pre-ordered. This time Jarir gave me the ole' rabbit punch. Book six was available only a few days after the worldwide release. I had to wait for a whole week while my copy crawled through the trails of snail mail to get to me, all the while I had to fight the growing temptation to just buy the damned book and be over with.

This time I knew better.

Excuse me. I have a huge book to read.

Sunday, July 15, 2007

Saudi's Racial Divide

I was reading some of the comments on my previous entry on racial stereotyping when I realized that though I may have taken the lighter side of the issue I've never actually spoken of the ugly side. The side we see every day. The side that spouts this kind of ugliness (Crossroads Arabia).

For the benefit of any foreign visitors (Hellooooo? Anybody out there?) let me paint you the racial landscape around here. You can take a piece of chalk and draw a very clear line between the two major racial groupings here in Saudi Arabia. On one side we have Saudi Arabia's original inhabitants; the various Saudi tribes, collectively known by the un-PC term "Bedouins" due to their nomadic past. On the other side you have the "Hadar" (city dwellers), mostly descendants (though not entirely) of non indigenous people from all over the Islamic world.

What follows is simulation data that someone left in the article.
+++
## Calculated conformers (isolated molecules, atoms numbered as in the SMILES, hydrogens last, machine-learned potential, ±0.4 kJ/mol)

### N#C[C@@H](O)[C@H](O)CBr

| conformer | shape | energy above the lowest (kJ/mol) |
| --- | --- | --- |
| 1 | C2-C3-O4-H10 72°; C2-C3-C5-O6 -67°; C3-C5-O6-H12 77°; C3-C5-C7-Br8 -67° | 0.0 |
| 2 | C2-C3-O4-H10 163°; C2-C3-C5-O6 -173°; C3-C5-O6-H12 -84°; C3-C5-C7-Br8 67°; hydrogen bond O4-H···O6 2.20 Å | 0.2 |
| 3 | C2-C3-O4-H10 72°; C2-C3-C5-O6 -69°; C3-C5-O6-H12 -174°; C3-C5-C7-Br8 177° | 0.7 |
| 4 | C2-C3-O4-H10 168°; C2-C3-C5-O6 -177°; C3-C5-O6-H12 179°; C3-C5-C7-Br8 177°; hydrogen bond O4-H···O6 2.19 Å | 1.2 |
| 5 | C2-C3-O4-H10 -58°; C2-C3-C5-O6 66°; C3-C5-O6-H12 -172°; C3-C5-C7-Br8 -179° | 4.5 |

### N#C[C@@H](O)[C@@H](O)CS

| conformer | shape | energy above the lowest (kJ/mol) |
| --- | --- | --- |
| 1 | C2-C3-O4-H10 173°; C2-C3-C5-O6 -180°; C3-C5-O6-H12 164°; C3-C5-C7-S8 -170°; C5-C7-S8-H15 -68° | 0.0 |
| 2 | C2-C3-O4-H10 80°; C2-C3-C5-O6 -71°; C3-C5-O6-H12 76°; C3-C5-C7-S8 59°; C5-C7-S8-H15 -83°; hydrogen bond O4-H···O6 2.21 Å | 3.1 |
| 3 | C2-C3-O4-H10 75°; C2-C3-C5-O6 -67°; C3-C5-O6-H12 -175°; C3-C5-C7-S8 -177°; C5-C7-S8-H15 90°; hydrogen bond O4-H···O6 2.23 Å | 3.4 |
| 4 | C2-C3-O4-H10 171°; C2-C3-C5-O6 -178°; C3-C5-O6-H12 174°; C3-C5-C7-S8 -170°; C5-C7-S8-H15 93°; hydrogen bond O4-H···O6 2.21 Å | 4.6 |
| 5 | C2-C3-O4-H10 77°; C2-C3-C5-O6 -71°; C3-C5-O6-H12 -167°; C3-C5-C7-S8 60°; C5-C7-S8-H15 -84°; hydrogen bond O4-H···O6 2.17 Å | 7.2 |

### N#C[C@@H](O)[C@@H](O)Cc1ccc(F)cc1

| conformer | shape | energy above the lowest (kJ/mol) |
| --- | --- | --- |
| 1 | C2-C3-O4-H16 75°; C2-C3-C5-O6 -68°; C3-C5-O6-H18 179°; C3-C5-C7-C8 -179°; C5-C7-C8-C9 -82°; hydrogen bond O4-H···O6 2.22 Å | 0.0 |
| 2 | C2-C3-O4-H16 172°; C2-C3-C5-O6 -180°; C3-C5-O6-H18 170°; C3-C5-C7-C8 -175°; C5-C7-C8-C9 95° | 1.5 |
| 3 | C2-C3-O4-H16 -55°; C2-C3-C5-O6 -65°; C3-C5-O6-H18 -49°; C3-C5-C7-C8 58°; C5-C7-C8-C9 74° | 1.6 |
| 4 | C2-C3-O4-H16 -63°; C2-C3-C5-O6 57°; C3-C5-O6-H18 -67°; C3-C5-C7-C8 -54°; C5-C7-C8-C9 105° | 5.8 |
+++
Back to the article.

The two sides loathe each other.

Most of this is just plain old human-pack-mentality invoked response (yes, I do believe that racism is a natural impulse), but its more than that. Like many things, economics play a vital role.

Before we discovered we had this expensive smelly black liquid running under our sands the playing field was mostly even here in Saudi Arabia. The professions market was more or less neatly divided between the two groups. The Bedouins, being either nomads or dwellers of agricultural areas, were mostly herders or farmers. The Hadar, being city born, were mostly merchants and craftsmen. Then came the oil drills and everything changed. Suddenly there was all this money floating around. Trade boomed. And as in all economic surges it was the merchants who benefited most. The Hadar became richer, and as a consequence their children got better education and later held all the important positions. The Bedouins took several generations to catch up.

Money is the root of all problems, they say.

Although most of the old merchant families are still Hadar, the economic divide is long gone. Yet old prejudices are hard to kill. If you believe the stereotypes then Saudis are either uncouth covetous barbarians or immoral thieving money bags. I don't know about you, but barbarians are definitely not exclusive to one side or the other and I seem to have misplaced my hoard of stolen gold. We (Saudis) either pretend that these tensions don't exist, or we play the finger pointing game and try to lay the blame at others' door steps. When in reality we should be pointing the accusing finger at ourselves. Both sides are equally to blame for prolonging the long standing hatred. Both sides have contributed equally into making this hatred ingrained in our sub-conscious.

As a child I was warned against playing with those naughty Bedouin children. A dear friend of mine has been taught by his elders that those sinful Hadar have stolen his legacy.

Do you have any idea what kind of an effect this sort of talk has on a growing child?

Yet I still see this invisible indoctrination happening all the time.

I would love to see the culture of tolerance (both racial and religious) being taught in schools. I would love to see a Bedouin marrying a Hadar without any eyebrows being raised. I would love for all the surnames, stereotypes, racial slurs, and blind prejudice be part of a history book that future generations would laugh at.

But first, let's start with ourselves.
